Regardless of who will win the parliamentary elections, scheduled for October 1, they will head a long list of the most controversial in the history of Georgia. The incredible tension, which led to a split in all social and sociological components, including religion and science, culture and sport resulted in the demonstration of video material with sophisticated horrific tortures and abuse of prisoners in one of prisons in Tbilisi. A similar situation, as it turns out, has developed in several other prisons.
Pasted in at this point: calculated results
=====
## Conformers, computed (isolated molecules, atoms numbered as in the SMILES, hydrogens last, from a machine-learned potential, ±0.4 kJ/mol)

### CS[C@@](S)(CS(C)(=O)=O)[C@](C)(CCN)[C@]1(Br)CNCO1

conformer: shape | ΔE (kJ/mol)
1: C1-S2-C3-S4 -15°; S2-C3-S4-H24 69°; S2-C3-C5-S6 -57°; C3-C5-S6-C7 93°; S2-C3-C10-C11 165° | 0.0
2: C1-S2-C3-S4 35°; S2-C3-S4-H24 111°; S2-C3-C5-S6 -81°; C3-C5-S6-C7 49°; S2-C3-C10-C11 -64° | 3.6
3: C1-S2-C3-S4 -173°; S2-C3-S4-H24 22°; S2-C3-C5-S6 -44°; C3-C5-S6-C7 -38°; S2-C3-C10-C11 -86° | 6.3
4: C1-S2-C3-S4 34°; S2-C3-S4-H24 58°; S2-C3-C5-S6 -81°; C3-C5-S6-C7 -91°; S2-C3-C10-C11 -62° | 13.2
5: C1-S2-C3-S4 35°; S2-C3-S4-H24 -77°; S2-C3-C5-S6 65°; C3-C5-S6-C7 -158°; S2-C3-C10-C11 57° | 13.7

### N#Cc1cncc(S)c1

1: C6-C7-S8-H12 0° | 0.0
2: C6-C7-S8-H12 -180° | 1.2

### C=C[C@H]1CC[C@@H](SC)CC1

1: C1-C2-C3-C4 119°; C5-C6-S7-C8 -166°; C2 on C3 equatorial; S7 on C6 axial | 0.0
2: C1-C2-C3-C4 -3°; C5-C6-S7-C8 -71°; C2 on C3 equatorial; S7 on C6 axial | 2.0
3: C1-C2-C3-C4 119°; C5-C6-S7-C8 -67°; C2 on C3 axial; S7 on C6 equatorial | 4.1
4: C1-C2-C3-C4 9°; C5-C6-S7-C8 67°; C2 on C3 axial; S7 on C6 equatorial | 5.8
5: C1-C2-C3-C4 119°; C5-C6-S7-C8 64°; C2 on C3 axial; S7 on C6 equatorial | 6.3

### FC(F)[C@@H]1S[C@@]2(OC(F)(F)F)CNCC[C@H]2[C@H]1NCc1conn1

1: F1-C2-C4-S5 -64°; S5-C6-O7-C8 81°; C6-O7-C8-F9 -162°; C16-C17-N18-C19 -158°; C17-N18-C19-C20 56°; S5 on C6 axial; O7 on C6 equatorial; C17 on C16 equatorial | 0.0
2: F1-C2-C4-S5 59°; S5-C6-O7-C8 158°; C6-O7-C8-F9 166°; C16-C17-N18-C19 -69°; C17-N18-C19-C20 171°; S5 on C6 axial; O7 on C6 equatorial; C17 on C16 equatorial | 5.3
3: F1-C2-C4-S5 -170°; S5-C6-O7-C8 79°; C6-O7-C8-F9 -162°; C16-C17-N18-C19 -68°; C17-N18-C19-C20 173°; S5 on C6 axial; O7 on C6 equatorial; C17 on C16 equatorial | 6.8
4: F1-C2-C4-S5 58°; S5-C6-O7-C8 159°; C6-O7-C8-F9 166°; C16-C17-N18-C19 -76°; C17-N18-C19-C20 -74°; S5 on C6 axial; O7 on C6 equatorial; C17 on C16 equatorial | 8.6
5: F1-C2-C4-S5 59°; S5-C6-O7-C8 -158°; C6-O7-C8-F9 80°; C16-C17-N18-C19 -75°; C17-N18-C19-C20 84°; S5 on C6 axial; O7 on C6 equatorial; C17 on C16 equatorial | 8.9

### FC(F)[C@@H]1S[C@]2(OC(F)(F)F)CNCC[C@@H]2[C@H]1NCc1conn1

1: F1-C2-C4-S5 -168°; S5-C6-O7-C8 -74°; C6-O7-C8-F9 161°; C16-C17-N18-C19 -138°; C17-N18-C19-C20 58°; S5 on C6 equatorial; O7 on C6 axial; C17 on C16 axial | 0.0
2: F1-C2-C4-S5 -178°; S5-C6-O7-C8 -80°; C6-O7-C8-F9 -81°; C16-C17-N18-C19 -67°; C17-N18-C19-C20 -170°; S5 on C6 axial; O7 on C6 equatorial; C17 on C16 equatorial; hydrogen bond N18-H···O7 2.30 Å | 11.7
3: F1-C2-C4-S5 -169°; S5-C6-O7-C8 80°; C6-O7-C8-F9 78°; C16-C17-N18-C19 71°; C17-N18-C19-C20 -166°; S5 on C6 equatorial; O7 on C6 axial; C17 on C16 axial | 12.4
4: F1-C2-C4-S5 -177°; S5-C6-O7-C8 -77°; C6-O7-C8-F9 160°; C16-C17-N18-C19 -159°; C17-N18-C19-C20 -172°; S5 on C6 axial; O7 on C6 equatorial; C17 on C16 equatorial | 18.3
5: F1-C2-C4-S5 69°; S5-C6-O7-C8 -162°; C6-O7-C8-F9 76°; C16-C17-N18-C19 -69°; C17-N18-C19-C20 178°; S5 on C6 axial; O7 on C6 equatorial; C17 on C16 equatorial | 22.0

### COC(=O)[C@@H]1C[C@H]1P(C)C

1: C1-O2-C3-O4 0°; O2-C3-C5-C6 -148°; C6-C7-P8-C9 -96° | 0.0
2: C1-O2-C3-O4 0°; O2-C3-C5-C6 -149°; C6-C7-P8-C9 136° | 6.8
=====
Sadism demonstrated on TV, recorded by prisoners could not but exasperate the society already wrought-up and politicized beyond measure. Prisoners and some penal system officials are ready to give evidence as a witness in support of what the camera has presented. According to them, topical officials of the Georgian state are related to the tortures. Apparently, it is worth to consider the Georgian journalist Irma Inashvili staying in Brussels, who has played a significant role in demonstrating the "prison material". She said the opposition before the exhibition of the "film" lost the vote, but now has become a favorite, and it is most importantly to prevent serious errors to prevent the initiative from passing to the authorities. Under the pretext of excessive tension, the authorities may cancel the elections till the best time for them. However, in such an assessment there is a risk to make a mistake.
Inashvili is absolutely right in the fact that before the video footage horrifying the entire country, the electoral outcome, with all ambiguity, still seemed predetermined, no matter how flaunted everyone of them – the leader of the ruling United National Movement, Georgian President Mikhail Saakashvili, and the leader of the Georgian Dream coalition, billionaire Bidzina Ivanishvili.
In spite of significant consolidation of the regime opponents, the Georgian Dream could obviously expect about 30% of deputy seats, the United National Movement - almost 50%, the other 20% would be equally distributed between majoritarians, 1 or 2 parties that made it through the minimum barrier. It's hard to say how it will now be. The authorities are cornered, and on October 1, they will fight to death, clinging to each voice. If before they were threatened at most by political demise, this time the opposition leaders also promise them the great account. And the things started happening.
In two days alone, on a charge of various offences, more than 20 activists of the Georgian Dream were put behind bars for short periods of time. They are generally intermediaries between the leaders of the coalition and the community. In other words, the authorities for the remaining days until the election have simply sidelined coordinators of the Georgian Dream. As to other activists, the force was used – attacks by masked men armed with clubs have become of systemic nature, and Georgian television news programs can't go without showing ambulance, bound up heads, broken faces.
Next comes calculated results. The text continues afterwards.
=====
## Computed geometry (gas phase, Å, at the energy minimum)

### FC(F)(F)[C@H]1CC[C@H]1CCC[C@@H]1CC[C@@H]2CNCC[C@@H]12, C16H26F3N

Rotational constants (GHz): 0.804, 0.101, 0.099

46
FC(F)(F)[C@H]1CC[C@H]1CCC[C@@H]1CC[C@@H]2CNCC[C@@H]12
C 0.72 0.94 2.21
H -1.26 -0.18 0.61
H 0.07 0.17 2.62
H -1.18 2.77 -1.25
C 0.09 -4.82 -1.61
H 1.74 0.59 2.33
H 0.25 5.75 0.59
F -1.65 -6.14 -2.45
C 0.87 -4.34 -2.85
C -0.59 3.31 -0.50
F -1.95 -5.20 -0.53
H 1.44 -0.99 -0.57
C 0.38 1.20 0.72
H 0.40 3.51 -0.95
C -0.41 2.50 0.77
F -2.02 -4.02 -2.33
H -2.30 4.42 0.16
H 1.31 3.56 1.42
H 1.34 -5.11 -3.47
C -0.34 0.04 0.05
H 0.51 -5.75 -1.23
H -0.65 0.33 -0.95
C -1.27 4.63 -0.15
H 0.81 -1.54 0.96
C -1.38 -5.04 -1.73
H -0.50 -2.05 -1.74
C 0.32 3.31 1.83
H 1.32 2.54 3.63
C -0.41 4.60 2.12
H 0.13 5.22 2.85
H 2.05 -2.52 -2.23
H 1.01 -3.87 0.18
N -0.64 5.40 0.92
H -0.41 2.25 3.55
H -1.13 -2.59 -0.20
H -1.34 5.28 -1.03
H -1.39 4.37 2.56
C 0.51 -1.22 -0.04
C 1.77 -3.52 -1.90
C 0.50 2.29 2.95
H 2.67 -4.06 -1.62
H 1.31 1.39 0.17
H 0.26 -3.71 -3.48
C 0.66 -3.61 -0.82
H -1.41 2.27 1.17
C -0.21 -2.37 -0.74

### FC(F)(F)[C@H]1CC[C@]2(OC3CCC3)SCNC[C@H]12, C12H18F3NOS

Rotational constants (GHz): 0.611, 0.257, 0.219

36
FC(F)(F)[C@H]1CC[C@]2(OC3CCC3)SCNC[C@H]12
H 3.02 0.90 0.16
H -0.73 1.71 -0.14
H -0.64 -1.47 -2.51
C -0.91 -1.85 1.00
H -1.40 -0.76 2.81
C 1.11 3.47 -0.41
H -0.73 2.13 -2.60
F 0.44 3.71 0.72
H -1.59 0.69 -2.09
O -0.94 -0.70 0.19
H 0.85 -1.60 -3.46
H -2.44 -3.41 0.43
H 1.92 1.93 -1.57
C 0.01 1.23 -0.78
F 0.40 4.04 -1.40
C 0.30 -0.12 -0.11
H 1.69 -0.56 1.54
H -1.40 -3.82 2.70
H 0.49 0.71 1.84
C -0.60 1.14 -2.18
F 2.27 4.14 -0.33
C 1.16 0.28 1.09
H -3.06 -1.85 1.04
C -0.91 -1.69 2.54
C 2.10 1.35 0.53
H -2.72 -2.81 3.31
C -2.25 -2.58 1.11
H 0.03 -1.78 3.07
H 2.37 2.08 1.29
H -0.11 -2.52 0.67
C 1.33 2.00 -0.65
H 1.03 0.76 -3.38
C -1.91 -2.87 2.59
C 0.33 -1.02 -2.70
S 1.34 -1.18 -1.18
N 0.14 0.33 -3.15

### FC(F)(F)[C@H]1CC[C@@]2(OC3CCC3)SCNC[C@H]12, C12H18F3NOS

Rotational constants (GHz): 0.541, 0.285, 0.226

36
FC(F)(F)[C@H]1CC[C@@]2(OC3CCC3)SCNC[C@H]12
H -1.95 1.49 3.28
H -0.18 -2.62 0.83
C -1.31 -0.14 -2.64
H 2.09 1.30 2.37
C 1.11 1.16 1.92
S -1.71 -0.42 1.88
H -3.32 0.53 -3.19
C 1.97 -0.65 0.22
H 1.07 -0.97 2.14
H 1.17 -1.45 -1.64
H -0.29 0.11 -2.94
O -0.49 0.52 -0.32
H -2.90 2.21 -1.35
C 1.24 -1.75 -0.59
C -2.31 0.92 -3.14
H 2.19 0.21 -0.41
N 0.10 1.43 2.93
H -1.43 1.96 1.65
H 1.00 1.89 1.12
C -1.25 1.27 2.48
H 1.77 -2.70 -0.56
F 3.16 -2.20 1.55
H -2.39 -0.15 -0.73
H -0.94 -2.12 -0.68
C -0.16 -1.87 0.04
C -2.06 1.70 -1.83
H -1.50 -1.19 -2.85
C -1.57 0.39 -1.22
F 4.12 -1.49 -0.24
H -1.22 2.39 -1.94
F 3.92 -0.19 1.46
C 3.29 -1.13 0.75
C 0.99 -0.24 1.33
C -0.36 -0.49 0.67
H 0.26 0.85 3.74
H -2.08 1.43 -4.08
=====
Some confusion of the leaders of Saakashvili's party after showing the prison horrors did not last long. In as little as 2-3 days, they returned to the aggressive rhetoric and are ready to turn from the accused into accusers. Georgia has also heard about the Russian money, for which tortures in prisons had been allegedly ordered, and about revenge cherished by the criminal circles ousted from the country by the revolutionary power, and about the political opponents' desire to return from the past, and make the country itself come back in the past.
'''
**Calculated reaction energies (gas phase, 298.15 K, ±0.7 kcal/mol)**

| reaction | ΔH (kcal/mol) | ΔG (kcal/mol) |
| --- | --- | --- |
| CC1OC(O)CCC1Cl + hydrogen chloride, Cl = CC1CCCC(O)O1 + chlorine, ClCl | 31.2 | 30.7 |
| Cc1nc2ccc(C)c([N+](=O)[O-])c2[nH]1 + water, O = Cc1ccc2nc(C)[nH]c2c1 + nitric acid, O[N+](=O)[O-] | 32.2 | 29.6 |


Calculated conformers (isolated molecules, atoms numbered as in the SMILES, hydrogens last, ±0.4 kJ/mol)

**COC(=O)c1cnc(OC)cn1**

conformer: shape, energy above the lowest (kJ/mol)
- 1: C1-O2-C3-O4 -1°; O2-C3-C5-C6 -179°; N7-C8-O9-C10 1°, 0.00
- 2: C1-O2-C3-O4 0°; O2-C3-C5-C6 -1°; N7-C8-O9-C10 0°, 4.02
- 3: C1-O2-C3-O4 0°; O2-C3-C5-C6 179°; N7-C8-O9-C10 179°, 18.03
- 4: C1-O2-C3-O4 0°; O2-C3-C5-C6 1°; N7-C8-O9-C10 180°, 21.71

**COC(=O)c1cnc([N+](=O)[O-])cn1**

- 1: C1-O2-C3-O4 0°; O2-C3-C5-C6 -180°; N7-C8-N9-O10 -179°, 0.00
- 2: C1-O2-C3-O4 0°; O2-C3-C5-C6 0°; N7-C8-N9-O10 -178°, 4.38

**COc1cnc(-c2ccccc2)cn1**

- 1: C1-O2-C3-C4 -179°; N5-C6-C7-C8 27°, 0.00
- 2: C1-O2-C3-C4 -1°; N5-C6-C7-C8 153°, 16.54

**COc1cnc(C#N)cn1**

- 1: C1-O2-C3-C4 -180°, 0.00
- 2: C1-O2-C3-C4 0°, 18.14

**COc1cnc(C(F)(F)F)cn1**

- 1: C1-O2-C3-C4 -180°; N5-C6-C7-F8 60°, 0.00
- 2: C1-O2-C3-C4 0°; N5-C6-C7-F8 63°, 18.49

**COc1cnc(C(N)=O)cn1**

- 1: C1-O2-C3-C4 -180°; N5-C6-C7-N8 0°; C6-C7-N8-H16 180°, 0.00
- 2: C1-O2-C3-C4 0°; N5-C6-C7-N8 0°; C6-C7-N8-H16 -179°, 18.66
- 3: C1-O2-C3-C4 180°; N5-C6-C7-N8 150°; C6-C7-N8-H16 -173°, 33.01
'''
-- end --
But here I want to ask: Georgia's past are 20-30 thousands of students who took to the streets to protest against the violence and demanding to punish the perpetrators of penal tyranny, aren't it? Normally, quite to the contrary means Georgia's future. The future that on October 1 will be elected by the parliament and that is already able to form the political experience. And it will be difficult to decide.
In this regard, I would like to cite the political analyst Gia Nodia, who was once closely connected with government circles. On his Facebook page, he said to the effect that in any normal country after a prison scandal not only 1 or 2 ministers would leave the political arena, and then under public pressure, but the entire government led by the president would do so. And Georgia's double misfortune is that the alternative to the government is Bidzina Ivanishvili.
In recent days, the political analyst's statement has found some support. Microbuses transporting the United National Movement supporters were attacked. As the sufferers said, they were attacked by people from the Georgian Dream. The authorities promise to demonstrate irrefutable video evidence of "Ivanishvili's seamy side". Georgian TV channels showed hidden camera recordings of how the Georgian Dream members try to bribe officials and police of various levels. And among the "traders" is Ivanishvili's nephew. The main oppositionist has called an incident with his relative undeserving of attention so far as he is not a serious person, a fibber, etc. His spokesperson tries to defend himself against other incidents, saying the authorities organize provocations themselves.
Nevertheless, all of these incidents raise questions. The one, for example, concerns why Ivanishvili is so slighting towards a number of political parties, with which he refuses point-blank to cooperate and which he calls the ruling party's satellites. Another riddle for the Georgian society – why doesn't the Georgian Dream's leader like the Kakha Kukava's Free Georgia that has removed in his favor several of its majoritarian candidates? So far Ivanishvili has reacted peculiarly to the Free Georgia members' political generosity: their candidate would not pass.
How it will all happen – we have not to wait long. Some experts believe that on October 1, it will not be quite the end of it, and the country will face a crunch period. To confirm the correctness of their words, they refer to the CEC decision to restrict the free work of journalists on the election day to 10 minutes from the time of the polling stations opening. All the rest of the time, up to the end of voting, it will be allowed taking pictures and video filming with a large number of reservations that devalues the work. It is not hard to guess who needs these restrictions.